# Task
Count the lines below that hold "structures"?

# Data
<<<
Relaxed crystal structures (computed, machine-learned potential, ±0.05 eV per atom)

### CoH15N6Br2O2
Space group Cc (No. 9), 104 atoms in the conventional cell
Cell: a = 10.479 Å, b = 8.717 Å, c = 10.960 Å, β = 95.11 °
Co ×4 at 0.0003 0.7054 0.2500
H ×4 at 0.2766 0.2975 0.2869
H ×4 at 0.7120 0.2987 0.1871
H ×4 at 0.7669 0.6744 0.1721
H ×4 at 0.2371 0.7242 0.3258
H ×4 at 0.9136 0.6231 0.0383
H ×4 at 0.0880 0.6247 0.4612
H ×4 at 0.7932 0.6143 0.3138
H ×4 at 0.2135 0.6125 0.2053
H ×4 at 0.0662 0.6647 0.0367
H ×4 at 0.9371 0.6750 0.4660
H ×4 at 0.9588 0.8017 0.0315
H ×4 at 0.0496 0.8058 0.4653
H ×4 at 0.4545 0.4775 0.1708
H ×4 at 0.5804 0.4815 0.2718
H ×4 at 0.4380 0.4685 0.3189
Br ×4 at 0.2954 0.4828 0.4847
Br ×4 at 0.7054 0.4815 0.0107
N ×4 at 0.0047 0.4851 0.2510
N ×4 at 0.8146 0.6994 0.2549
N ×4 at 0.1856 0.7126 0.2431
N ×4 at 0.9931 0.9324 0.2518
N ×4 at 0.9833 0.6985 0.0709
N ×4 at 0.0200 0.7024 0.4291
O ×4 at 0.0796 0.4167 0.1891
O ×4 at 0.9325 0.4135 0.3133
Volume 249.3 Å³ per formula unit, formation energy -12.23 eV per formula unit

### CoH12Br2O14
Space group P-3m1 (No. 164), 29 atoms in the conventional cell
Cell: a = 7.793 Å, c = 5.570 Å
Co ×1 at 0.0000 0.0000 0.5000
H ×12 at 0.0684 0.3368 0.2763
Br ×2 at 0.3333 0.6667 0.8262
O ×2 at 0.3333 0.6667 0.1146
O ×6 at 0.4456 0.5544 0.7258
O ×6 at 0.1263 0.2526 0.2880
Volume 293.0 Å³ per formula unit, formation energy -20.18 eV per formula unit

### CoH4Br2O2
Space group C2/m (No. 12), 18 atoms in the conventional cell
Cell: a = 7.568 Å, b = 8.749 Å, c = 3.743 Å, β = 98.19 °
Co ×2 at 0.0000 0.0000 0.5000
H ×8 at 0.9182 0.7035 0.3468
Br ×4 at 0.2573 0.5000 0.9370
O ×4 at 0.0000 0.2311 0.5000
Volume 122.7 Å³ per formula unit, formation energy -8.94 eV per formula unit

### K2CoBr4
Space group Pnma (No. 62), 28 atoms in the conventional cell
Cell: a = 9.283 Å, b = 7.428 Å, c = 13.122 Å
K ×4 at 0.9765 0.2500 0.1755
K ×4 at 0.6127 0.2500 0.9353
Co ×4 at 0.7168 0.2500 0.5727
Br ×8 at 0.8264 0.9938 0.6519
Br ×4 at 0.4602 0.2500 0.5806
Br ×4 at 0.3100 0.2500 0.0984
Volume 226.2 Å³ per formula unit, formation energy -10.06 eV per formula unit

### CoN5Br3
Space group Pna2_1 (No. 33), 36 atoms in the conventional cell
Cell: a = 14.378 Å, b = 6.789 Å, c = 6.937 Å
Co ×4 at 0.8539 0.5745 0.2524
Br ×4 at 0.1385 0.5512 0.3273
Br ×4 at 0.3819 0.6102 0.9537
Br ×4 at 0.8762 0.9213 0.5223
N ×4 at 0.0520 0.0320 0.2445
N ×4 at 0.7585 0.6945 0.2156
N ×4 at 0.8559 0.3448 0.2943
N ×4 at 0.9319 0.6988 0.4272
N ×4 at 0.4214 0.8835 0.0132
Volume 169.3 Å³ per formula unit, formation energy 16.42 eV per formula unit

### CoN5Br3
Space group P2_1 (No. 4), 36 atoms in the conventional cell
Cell: a = 6.411 Å, b = 19.118 Å, c = 7.029 Å, β = 92.45 °
Co ×2 at 0.6793 0.8409 0.6659
Co ×2 at 0.8738 0.1328 0.9027
Br ×2 at 0.4149 0.1629 0.0142
Br ×2 at 0.0915 0.8535 0.4204
Br ×2 at 0.4628 0.4735 0.1617
Br ×2 at 0.8830 0.6243 0.4464
Br ×2 at 0.3507 0.6701 0.4853
Br ×2 at 0.7906 0.2866 0.0528
N ×2 at 0.6740 0.9941 0.3249
N ×2 at 0.0148 0.0320 0.9764
N ×2 at 0.4787 0.8816 0.7838
N ×2 at 0.8449 0.1092 0.6438
N ×2 at 0.6289 0.7619 0.6261
N ×2 at 0.9342 0.2168 0.9438
N ×2 at 0.8921 0.8771 0.5773
N ×2 at 0.0764 0.9823 0.0333
N ×2 at 0.6443 0.1069 0.9941
N ×2 at 0.5055 0.9938 0.3474
Volume 215.2 Å³ per formula unit, formation energy 8.20 eV per formula unit

### CoN5Br3
Space group P1 (No. 1), 36 atoms in the conventional cell
Cell: a = 7.394 Å, b = 8.712 Å, c = 13.010 Å, α = 75.43 °, β = 84.73 °, γ = 83.89 °
>>>

# Answer
1